Disability Discrimination Lawyer



Disability Discrimination Lawyer Chicago, ILWhen an employer treats a qualified employee or applicant in an unfavorable or hostile way because he or she has a disability, you need a Chicago Disability Discrimination Attorney.

The attorneys at the Disparti Law Group Accident & Injury Lawyers understand the American’s with Disabilities Act (ADA), they know your rights, and they know how to win Disability Discrimination cases.


Having a medical condition does not necessarily mean you are protected from discrimination. To be protected you must be qualified for the job and have a disability as defined by the law.

A person can show that he or she has a disability in one of three ways:

  • If he or she has a physical or mental condition that substantially limits a major life activity (such as walking, talking, seeing, hearing, or learning, or operation of a major bodily function).
  • The person has a history of a disability (such as cancer that is in remission)
  • If someone is subject to an adverse employment action and is believed to have a physical or mental impairment that is not transitory (lasting or expected to last six months or less) and minor (even if he or she does not have such an impairment).


To be protected by the ADA, one must have a disability as described above.  Should you have a disability and have also experienced one of the following, you need to contact Disparti Law Group Accident & Injury Lawyers:

The page is interrupted here by numbers from a calculation:
Enthalpies of homolysis, calculated (gas phase, 298.15 K, some bonds left out, ±0.02 eV)

**CC(C)CC(=O)CC(=O)O**

| bond | radicals formed | enthalpy of homolysis (eV) |
| --- | --- | --- |
| C-C | [CH3] + C[CH]CC(=O)CC(=O)O | 3.840 |
| C-C | C[CH]C + [CH2]C(=O)CC(=O)O | 3.603 |
| C-C | [CH2]C(C)C + O=[C]CC(=O)O | 3.731 |
| C-C | CC(C)C[C]=O + [CH2]C(=O)O | 3.404 |
| C-C | [CH2]C(=O)CC(C)C + O=[C]O | 3.720 |
| C-O | CC(C)CC(=O)C[C]=O + [OH] | 4.739 |
| C-H | [CH2]C(C)CC(=O)CC(=O)O + [H] | 4.427 |
| C-H | C[C](C)CC(=O)CC(=O)O + [H] | 4.189 |
| C-H | CC(C)[CH]C(=O)CC(=O)O + [H] | 4.001 |
| C-H | CC(C)CC(=O)[CH]C(=O)O + [H] | 3.965 |
| O-H | CC(C)CC(=O)CC([O])=O + [H] | 4.810 |

**CC(C)CC(=O)CCO**

| bond | radicals formed | enthalpy of homolysis (eV) |
| --- | --- | --- |
| C-C | [CH3] + C[CH]CC(=O)CCO | 3.829 |
| C-C | C[CH]C + [CH2]C(=O)CCO | 3.576 |
| C-C | [CH2]C(C)C + O=[C]CCO | 3.701 |
| C-C | CC(C)C[C]=O + [CH2]CO | 3.736 |
| C-C | [CH2]C(=O)CC(C)C + [CH2]O | 3.616 |
| C-O | [CH2]CC(=O)CC(C)C + [OH] | 4.196 |
| C-H | [CH2]C(C)CC(=O)CCO + [H] | 4.409 |
| C-H | C[C](C)CC(=O)CCO + [H] | 4.208 |
| C-H | CC(C)[CH]C(=O)CCO + [H] | 3.986 |
| C-H | CC(C)CC(=O)[CH]CO + [H] | 4.075 |
| C-H | CC(C)CC(=O)C[CH]O + [H] | 4.092 |

**CC(C)CC(=O)CF**

| bond | radicals formed | enthalpy of homolysis (eV) |
| --- | --- | --- |
| C-C | [CH3] + C[CH]CC(=O)CF | 3.838 |
| C-C | C[CH]C + [CH2]C(=O)CF | 3.545 |
| C-C | [CH2]C(C)C + O=[C]CF | 3.724 |
| C-C | CC(C)C[C]=O + [CH2]F | 3.605 |
| C-F | [CH2]C(=O)CC(C)C + [F] | 4.534 |
| C-H | [CH2]C(C)CC(=O)CF + [H] | 4.417 |
| C-H | C[C](C)CC(=O)CF + [H] | 4.203 |
| C-H | CC(C)[CH]C(=O)CF + [H] | 3.957 |
| C-H | CC(C)CC(=O)[CH]F + [H] | 3.947 |
-- end --

  • Were you wrongfully terminated because of your disability?
  • Did your employer refuse to make simple accommodations that would make your disability a non-issue?
  • Have you been harassed or abused because of your disability?
  • Have you been demoted or moved into a dead-end position since you became disabled?


Federal and state laws forbid discrimination against employees based on their disabilities.  The ADA is in place to protect employees.  The act, “prohibits discrimination and guarantees that people with disabilities have the same opportunities as everyone else to participate in the mainstream of American life (and) to enjoy employment opportunities.”


An employer is required to make reasonable accommodations to the known disability so long as it does not impose an “undue hardship” on the business. Reasonable accommodations are adjustments or modifications made within the workplace to enable people with disabilities to enjoy equal employment opportunities. Such accommodations could be:

  • A deaf applicant may need a sign language interpreter during the job interview.
  • An employee with diabetes may need regularly scheduled breaks during the workday to eat properly and monitor blood sugar and insulin levels.
  • A blind employee may need someone to read information posted on a bulletin board.
  • An employee with cancer may need leave to have radiation or chemotherapy treatments. 


Larry Disparti and the attorneys at the Disparti Law Group Accident & Injury Lawyers have quickly become Chicago’s leader in Employment Law.  If you feel you’ve faced disability discrimination you may be able to take legal action against your employer.

To gain an understanding of your rights and what recourse you can take, contact the Disparti Law Group Accident & Injury Lawyers today at 312-600-6000.

When it comes to employment law, find out why thousands of our clients say, Larry Wins!